**Material**
Calculated effects of one substituent (isolated molecules, 298.15 K, from a machine-learned potential, ±0.03 eV)

**Bond dissociation enthalpy**

substituent	molecule	product	bond dissociation enthalpy (eV)
ethynyl	C#CCOC(=O)C(O)Cc1ccccc1	C#C[CH2] + [O]C(=O)C(O)Cc1ccccc1	3.319
vinyl	C=CCOC(=O)C(O)Cc1ccccc1	[CH2]C=C + [O]C(=O)C(O)Cc1ccccc1	3.325
cyano	N#CCOC(=O)C(O)Cc1ccccc1	[CH2]C#N + [O]C(=O)C(O)Cc1ccccc1	3.403
formyl	O=CCOC(=O)C(O)Cc1ccccc1	[CH2]C=O + [O]C(=O)C(O)Cc1ccccc1	3.553
methylthio	CSCOC(=O)C(O)Cc1ccccc1	[CH2]SC + [O]C(=O)C(O)Cc1ccccc1	3.611
mercapto	O=C(OCS)C(O)Cc1ccccc1	[O]C(=O)C(O)Cc1ccccc1 + [CH2]S	3.631
acetyl	CC(=O)COC(=O)C(O)Cc1ccccc1	[CH2]C(C)=O + [O]C(=O)C(O)Cc1ccccc1	3.650
carboxy	O=C(O)COC(=O)C(O)Cc1ccccc1	[CH2]C(=O)O + [O]C(=O)C(O)Cc1ccccc1	3.676
methoxycarbonyl	COC(=O)COC(=O)C(O)Cc1ccccc1	[CH2]C(=O)OC + [O]C(=O)C(O)Cc1ccccc1	3.684
chloro	O=C(OCCl)C(O)Cc1ccccc1	[O]C(=O)C(O)Cc1ccccc1 + [CH2]Cl	3.810
carbamoyl	NC(=O)COC(=O)C(O)Cc1ccccc1	[CH2]C(N)=O + [O]C(=O)C(O)Cc1ccccc1	3.819
bromo	O=C(OCBr)C(O)Cc1ccccc1	[O]C(=O)C(O)Cc1ccccc1 + [CH2]Br	3.832
dimethylamino	CN(C)COC(=O)C(O)Cc1ccccc1	[CH2]N(C)C + [O]C(=O)C(O)Cc1ccccc1	3.838
nitro	O=C(OC[N+](=O)[O-])C(O)Cc1ccccc1	[O]C(=O)C(O)Cc1ccccc1 + [CH2][N+](=O)[O-]	3.848
acetamido	CC(=O)NCOC(=O)C(O)Cc1ccccc1	[CH2]NC(C)=O + [O]C(=O)C(O)Cc1ccccc1	3.857
methylsulfonyl	CS(=O)(=O)COC(=O)C(O)Cc1ccccc1	[CH2]S(C)(=O)=O + [O]C(=O)C(O)Cc1ccccc1	3.892
amino	NCOC(=O)C(O)Cc1ccccc1	[CH2]N + [O]C(=O)C(O)Cc1ccccc1	3.894
H	COC(=O)C(O)Cc1ccccc1	[CH3] + [O]C(=O)C(O)Cc1ccccc1	3.902
cyclopropyl	O=C(OCC1CC1)C(O)Cc1ccccc1	[O]C(=O)C(O)Cc1ccccc1 + [CH2]C1CC1	3.905
trifluoromethyl	O=C(OCC(F)(F)F)C(O)Cc1ccccc1	[O]C(=O)C(O)Cc1ccccc1 + [CH2]C(F)(F)F	3.909
methoxy	COCOC(=O)C(O)Cc1ccccc1	[CH2]OC + [O]C(=O)C(O)Cc1ccccc1	3.969
acetoxy	CC(=O)OCOC(=O)C(O)Cc1ccccc1	[CH2]OC(C)=O + [O]C(=O)C(O)Cc1ccccc1	3.972
methyl	CCOC(=O)C(O)Cc1ccccc1	[CH2]C + [O]C(=O)C(O)Cc1ccccc1	4.000
ethyl	CCCOC(=O)C(O)Cc1ccccc1	[CH2]CC + [O]C(=O)C(O)Cc1ccccc1	4.027
aminomethyl	NCCOC(=O)C(O)Cc1ccccc1	[CH2]CN + [O]C(=O)C(O)Cc1ccccc1	4.027
tert-butyl	CC(C)(C)COC(=O)C(O)Cc1ccccc1	[CH2]C(C)(C)C + [O]C(=O)C(O)Cc1ccccc1	4.042
isopropyl	CC(C)COC(=O)C(O)Cc1ccccc1	[CH2]C(C)C + [O]C(=O)C(O)Cc1ccccc1	4.042
hydroxymethyl	O=C(OCCO)C(O)Cc1ccccc1	[O]C(=O)C(O)Cc1ccccc1 + [CH2]CO	4.051
hydroxy	O=C(OCO)C(O)Cc1ccccc1	[O]C(=O)C(O)Cc1ccccc1 + [CH2]O	4.140
fluoro	O=C(OCF)C(O)Cc1ccccc1	[O]C(=O)C(O)Cc1ccccc1 + [CH2]F	4.143

substituent	molecule	product	bond dissociation enthalpy (eV)
trimethylsilyl	C[Si](C)(C)C(=O)CCC(=O)OC(F)(F)F	C[Si](C)(C)C(=O)C[CH]C(=O)OC(F)(F)F + [H]	4.066
H	O=CCCC(=O)OC(F)(F)F	O=CC[CH]C(=O)OC(F)(F)F + [H]	4.128
methylthio	CSC(=O)CCC(=O)OC(F)(F)F	CSC(=O)C[CH]C(=O)OC(F)(F)F + [H]	4.133
carboxymethyl	O=C(O)CC(=O)CCC(=O)OC(F)(F)F	O=C(O)CC(=O)C[CH]C(=O)OC(F)(F)F + [H]	4.177
acetamido	CC(=O)NC(=O)CCC(=O)OC(F)(F)F	CC(=O)NC(=O)C[CH]C(=O)OC(F)(F)F + [H]	4.201
cyano	N#CC(=O)CCC(=O)OC(F)(F)F	N#CC(=O)C[CH]C(=O)OC(F)(F)F + [H]	4.203

**Deprotonation enthalpy**

substituent	molecule	product	deprotonation enthalpy (eV)
nitro	O=C1CC([N+](=O)[O-])C(=O)N1	O=C1[CH-]C([N+](=O)[O-])C(=O)N1	14.777
cyano	N#CC1CC(=O)NC1=O	N#CC1[CH-]C(=O)NC1=O	14.957
4-nitrophenyl	O=C1CC(c2ccc([N+](=O)[O-])cc2)C(=O)N1	O=C1[CH-]C(c2ccc([N+](=O)[O-])cc2)C(=O)N1	14.988
4-cyanophenyl	N#Cc1ccc(C2CC(=O)NC2=O)cc1	N#Cc1ccc(C2[CH-]C(=O)NC2=O)cc1	15.013
fluoro	O=C1CC(F)C(=O)N1	O=C1[CH-]C(F)C(=O)N1	15.071
cyanomethyl	N#CCC1CC(=O)NC1=O	N#CCC1[CH-]C(=O)NC1=O	15.117

**Request**
Which lines before this have "C1CC" in them? List them unchanged.

**Reply**
cyclopropyl	O=C(OCC1CC1)C(O)Cc1ccccc1	[O]C(=O)C(O)Cc1ccccc1 + [CH2]C1CC1	3.905
nitro	O=C1CC([N+](=O)[O-])C(=O)N1	O=C1[CH-]C([N+](=O)[O-])C(=O)N1	14.777
cyano	N#CC1CC(=O)NC1=O	N#CC1[CH-]C(=O)NC1=O	14.957
4-nitrophenyl	O=C1CC(c2ccc([N+](=O)[O-])cc2)C(=O)N1	O=C1[CH-]C(c2ccc([N+](=O)[O-])cc2)C(=O)N1	14.988
fluoro	O=C1CC(F)C(=O)N1	O=C1[CH-]C(F)C(=O)N1	15.071
cyanomethyl	N#CCC1CC(=O)NC1=O	N#CCC1[CH-]C(=O)NC1=O	15.117

Correcting a binge weekend?

hey everyone, i was wondering what the best way to go about correcting a binge is? I made the mistake of having a few drinks on Friday and Saturday night, cutting way into my calorie overages... and I had some pizza to boot. I forced myself to count it to see how "bad" my violations were, and on both days I was about 350-500 over my limit. (I told you it was bad!)

anyway, I know that everyone slips up sometimes but what's the best way to go about correcting this? Should I set a lower limit for the next few days and be really stringent about it?


  • neanderthin
    neanderthin Posts: 10,021 Member
    Well, when you get to 3500 calories over your can add 1 pound to your frame and call it a binge. 500 calories is a snack.
  • torymichaels
    While it's nothing to write home about, trust me when I say 3-500 over for a couple of days isn't going to kill you. Yes, you might consider trying to be a little under your calories for a few days, but if you don' don't. Just pick yourself back up and keep working on it. Keep in mind, a pound is 3500 calories. Worst case scenario, you cut into the deficit you're trying to create by less than half a pound. And you're not going to 'gain' weight as long as you don't go over again on a regular basis. It just might 'slow' your loss down. Less than half a pound. For one week.
  • ksurya89
    ksurya89 Posts: 4 Member
    Ohhh okay. I didn't realize 3500 was a pound. Sorry if I sound really dumb, all of this is pretty new to me. Taking it as a learning process, thanks for the help and perspective :)
  • Katetw
    Katetw Posts: 188 Member
    I'm curious to hear what people say because I don't really know.

    I had this issue as well, on Wednesday. What I did was Thursday, Friday, Saturday, and today I exercised a bit more than usual and then did not allow myself to eat back the calories. I worked out that on Wednesday I ate AT LEAST 600 over (more but I quit tracking after a while) so I tried to eat at my regular deficit and then less an extra 150-200 per day to make up for Wednesday.

    The only problem was it didn't always work because I got hungry each night and some days I caved and had an extra snack.

    So if other people have better solutions I'd love to hear them!
  • blwenz
    blwenz Posts: 16
    Ohhh okay. I didn't realize 3500 was a pound. Sorry if I sound really dumb, all of this is pretty new to me. Taking it as a learning process, thanks for the help and perspective :)

    Nothing to feel dumb about. We all start somewhere. If you have a question just ask and someone out there I gaurantee has been where you are at, and that is why we are here... To help each other out.
  • justineismoney
    justineismoney Posts: 29 Member
    Binges happen. I say brush it off, clean up the diet, and exercise if you can. The key to life is balance so torturing yourself for going over calories is not going to help.
  • Roxyann
    Roxyann Posts: 35
    My doctors have given me 1 day a week to eat what every I want as long as it is not over 100 calories more than I get. By doing this I stay with in my calories the rest of the week. When I do my walking I add another 5 minutes a day to make up for it. Plan a head for ways to workout for it before the day you plan to eat something not go for you.There will always be days we make mistakes, that is what they call being human.
  • emobarbie7
    I have my cheat nights and tend to go over by 300 aprox on occasion, so I eat 100 less for a couple of days to make up for it...or if I know I am going to have a high calorie day due to a family gathering/celebration, I eat less calories than needed throughout the week so I have extra to eat on a certain day. As long as my weekly intake is in check I am fine.
  • here
    here Posts: 69
    Tomorrow is a new day. Just proceed as planned and have a work out.
  • whitecapwendy
    whitecapwendy Posts: 287 Member
    Today is my birthday, so I too had a binge weekend. I had planned it so did a little extra exercise today so it was only 60 over after burning 600 calories, but yesterday was over 500 over limit with exercise. I am not worrying about it. I enjoyed the weekend and will get back on track this week. It is okay to occasionally enjoy a meal or so as long as it does not become a regular habit. I look at it as survival in a new lifestyle that will help me keep on track. special meals, special days, and an occasional treat are a part of life.